____________
Conformers (computed, isolated molecules, atoms numbered as in the SMILES, hydrogens last, ±0.4 kJ/mol)

CS[C@H]1C(=O)OC[C@@H]1S(C)(=O)=O:

conformer	shape	ΔE (kJ/mol)
1	C1-S2-C3-C4 66°; C7-C8-S9-C10 -58°	0.00
2	C1-S2-C3-C4 73°; C7-C8-S9-C10 169°	0.48
3	C1-S2-C3-C4 -50°; C7-C8-S9-C10 169°	2.40
4	C1-S2-C3-C4 64°; C7-C8-S9-C10 173°	4.01
5	C1-S2-C3-C4 171°; C7-C8-S9-C10 -59°	6.44

CS[C@H]1C(=O)OC[C@H]1[N+](=O)[O-]:

conformer	shape	ΔE (kJ/mol)
1	C1-S2-C3-C4 72°; C7-C8-N9-O10 5°	0.00
2	C1-S2-C3-C4 -44°; C7-C8-N9-O10 -141°	1.52
3	C1-S2-C3-C4 172°; C7-C8-N9-O10 -142°	3.07
4	C1-S2-C3-C4 -45°; C7-C8-N9-O10 19°	3.35
5	C1-S2-C3-C4 71°; C7-C8-N9-O10 -132°	5.74

18
CS[C@H]1C(=O)OC[C@H]1[N+](=O)[O-] conformer 1, 0.00 kJ/mol
C 2.7225 -0.3792 0.4991
S 1.2930 0.7164 0.4939
C 0.1511 -0.3417 -0.4450
C -0.2633 -1.4997 0.4484
O 0.3260 -2.5215 0.6329
O -1.4395 -1.2048 1.0568
C -1.8927 0.1020 0.6746
C -1.1887 0.3462 -0.6533
N -1.0670 1.7853 -1.0339
O -1.4392 2.6284 -0.2346
O -0.5988 2.0018 -2.1378
H 3.0642 -0.5586 -0.5175
H 2.4893 -1.3182 0.9924
H 3.4972 0.1461 1.0516
H 0.6239 -0.6857 -1.3600
H -2.9738 0.0731 0.5937
H -1.5888 0.8308 1.4215
H -1.7153 -0.1205 -1.4827

18
CS[C@H]1C(=O)OC[C@H]1[N+](=O)[O-] conformer 2, 1.52 kJ/mol
C -0.3420 2.4209 -0.5028
S -1.1967 1.0945 -1.3803
C -0.2733 -0.3797 -0.9419
C 1.2503 -0.2788 -0.9702
O 1.9255 0.4366 -1.6414
O 1.7663 -1.1918 -0.1145
C 0.7348 -1.8888 0.5890
C -0.5547 -1.1051 0.3757
N -0.7594 -0.1167 1.4796
O -1.8961 0.0436 1.8844
O 0.2322 0.4814 1.8749
H 0.7222 2.3854 -0.7144
H -0.7585 3.3325 -0.9252
H -0.5317 2.4017 0.5649
H -0.5261 -1.0868 -1.7377
H 0.6368 -2.8899 0.1708
H 1.0228 -1.9479 1.6337
H -1.4523 -1.7112 0.3554

18
CS[C@H]1C(=O)OC[C@H]1[N+](=O)[O-] conformer 3, 3.07 kJ/mol
C 0.5659 1.1139 -2.3590
S 1.0276 -0.4743 -1.6406
C -0.2928 -0.6057 -0.4364
C -0.3068 -1.9768 0.2358
O -0.0061 -3.0237 -0.2420
O -0.7749 -1.8421 1.4997
C -0.9919 -0.4706 1.8311
C -0.3128 0.3619 0.7486
N 1.0885 0.7153 1.1419
O 1.4825 1.8283 0.8322
O 1.7385 -0.1419 1.7135
H -0.4458 1.0749 -2.7591
H 0.6649 1.9184 -1.6347
H 1.2597 1.2896 -3.1774
H -1.2541 -0.5081 -0.9501
H -2.0630 -0.2725 1.8373
H -0.5742 -0.2914 2.8168
H -0.8051 1.3049 0.5424

18
CS[C@H]1C(=O)OC[C@H]1[N+](=O)[O-] conformer 4, 3.35 kJ/mol
C -0.7391 -2.0754 0.1205
S 1.0194 -1.7016 -0.0217
C 1.0070 -0.0135 -0.6626
C 0.0023 0.1341 -1.7997
O 0.0604 -0.3454 -2.8883
O -1.0412 0.9000 -1.3919
C -0.8957 1.3131 -0.0278
C 0.5802 1.1087 0.2910
N 0.8534 0.7728 1.7207
O -0.0623 0.3517 2.4089
O 2.0054 0.9247 2.0853
H -1.2522 -1.9180 -0.8264
H -1.2054 -1.5098 0.9225
H -0.7843 -3.1339 0.3654
H 2.0126 0.1383 -1.0449
H -1.5243 0.7000 0.6108
H -1.2037 2.3517 0.0386
H 1.1674 2.0026 0.0997
____________

Count the lines before this that hold "C7-C8-S9-C10".

5

Cherishing my family’s television tradition

Television sitcoms are linked to the deepest memories of my childhood.
They make me laugh, they make me cry, and they make me think about my family. I don’t know how it started, but when I was growing up my family routinely got together on various nights of the week to watch a different show and cast of characters.
It was like an unspoken ritual that just happened. Monday was How I Met Your Mother night, Wednesday was reserved for The Goldbergs, and each Thursday evening my family would gather in the living room to watch the shenanigans of Sheldon Cooper and his nerdy (but lovable) crew in The Big Bang Theory.
It was this structure that gave me — a perfectionist child who longed for routines — comfort. I cherished the fact that I could count on my father, mother, and sister being on the couch at 5:30 on Monday nights to watch How I Met Your Mother. It didn’t matter how great, or how shitty, my day at school was for those 30 minutes. If I failed a math or physics test — which happened an embarrassingly frequent amount of times — I could snuggle up to my mom and feel the worries from my test melt away as she threw her arms around me.
As my family grew up, however, the absence of our television routine left a gaping hole in my heart. Within two years of each other, my sister and I graduated high school and moved to opposite ends of the country for university. So, instead of being separated by four feet on Monday nights, there is a near four thousand-kilometre gap between us every evening.
Before I left for university, my father bought my family a four-person Netflix subscription — in hopes of continuing our nightly routine. And whenever I come home for Christmas, reading break, or for a week in the summer, I can’t wait for my sister or mom to fire up the television and binge-watch a sitcom they started watching while I was gone.
For example, two years ago my sister got me hooked on Brooklyn Nine-Nine, and this past summer I returned the favour by getting her addicted to The Office.
But four years later, whenever I log in to Netflix and see our four names spread across the registration screen, I can’t help but feel a tinge of nostalgia mixed with sadness. It makes me realize that the days of me shouting, “Dad! Get out of the bathroom, How I Met Your Mother is on!” in high school are long gone.
Whenever there was a funny one-liner or hilarious scene in our favourite shows, I used to look to my right across the couch and laugh simultaneously with my dad. On the nights when I watch alone, hundreds of kilometres from my family, and something funny pops on the screen I still look to my right for my dad. I know he lives far away from me, but I can’t shake something I grew up doing for years and years.
When I was younger, I dreamed of being in a sitcom. Specifically, laughing with a group of friends at a regular booth like how the characters in How I Met Your Mother always meet at MacLauren’s pub or how Joey, Rachel, Ross, Phoebe, Chandler, and Monica get together at the Central Perk café in Friends. I wanted friends who I could count on to be at a specific place, and a family who never failed to hop on the couch and watch Barney Stinson say some corny pickup line.
Oftentimes, the group on my computer screen turns into that group of friends that I can consistently rely on to be at a specific location for me. I know that when I open Netflix before I go to bed, they’ll be there for me to forget about projects or assignments, like my family used to on the couch on Mondays at 5:30.
Everyone has a friend like Barney Stinson or a couple they know that are so perfect together like Jim and Pam. The characters and situations are so relatable to our everyday lives, and that’s why I think television sitcoms are so special, and how this obscure family tradition started.
The characters I consider my friends make me laugh, cry, and help me get through those hard nights alone wishing my family members were by my side sitting on the same couch, under the same roof, again. And when I think of all the looming deadlines and assignments before the semester is over, I think ahead to the end of the month when my sister will try to get me hooked on the latest show she’s watched.